**Task**
Copy the lines further down from the one with "10.363" on.

**Data**
/*
Cs2LiSbM6 in Fm-3m (No. 225): M = Cl, Br and I (computed, ±0.03 eV per atom)

compound    a (Å)   volume per formula unit (Å³)  M–Li distance (Å)  energy of formation (eV per formula unit)
Cs2LiSbCl6  10.363  278.2                         2.55               -17.97
Cs2LiSbBr6  10.918  325.3                         2.69               -14.81
Cs2LiSbI6   11.758  406.4                         2.91               -11.38

---

Relaxed crystal structures (±1.2 kcal/mol per atom)

### CsMg14Sb
Space group P1 (No. 1), 16 atoms in the conventional cell
Cell: a = 5.976 Å, b = 6.049 Å, c = 14.098 Å, α = 93.22 °, β = 90.18 °, γ = 115.28 °
Cs ×1; neighbours 10 Mg at 3.84–4.67 Å, 2 Sb at 4.02–4.48 Å, 4 Cs at 5.98–6.05 Å
Mg ×1; neighbours 12 Mg at 3.10–3.26 Å
Mg ×1; neighbours 12 Mg at 3.10–3.24 Å
Mg ×1; neighbours 4 Mg at 3.02–3.10 Å, 2 Sb at 3.03–3.28 Å, 2 Cs at 3.84–3.93 Å
Mg ×1; neighbours 12 Mg at 3.10–3.24 Å
Mg ×1; neighbours 6 Mg at 3.03–3.19 Å, 2 Sb at 3.04–3.41 Å, 2 Cs at 4.00–4.24 Å
Mg ×1; neighbours 12 Mg at 3.10–3.23 Å
Mg ×1; neighbours 10 Mg at 3.06–3.26 Å, 1 Cs at 4.02 Å
Mg ×1; neighbours 1 Sb at 2.98 Å, 10 Mg at 3.05–3.32 Å
Mg ×1; neighbours 8 Mg at 3.06–3.27 Å, 2 Cs at 4.09–4.67 Å
Mg ×1; neighbours 1 Sb at 2.98 Å, 11 Mg at 3.10–3.32 Å
Mg ×1; neighbours 10 Mg at 3.06–3.26 Å, 1 Cs at 4.60 Å
Mg ×1; neighbours 10 Mg at 3.02–3.32 Å, 1 Sb at 3.03 Å
Mg ×1; neighbours 8 Mg at 3.06–3.27 Å, 2 Cs at 4.18–4.58 Å
Mg ×1; neighbours 1 Sb at 2.99 Å, 11 Mg at 3.08–3.32 Å
Sb ×1; neighbours 8 Mg at 2.98–3.41 Å, 2 Cs at 4.02–4.48 Å
Volume 460.0 Å³ per formula unit, formation energy 15 kcal/mol

### Na10LaTa7Si12O48
Space group P1 (No. 1), 234 atoms in the conventional cell
Cell: a = 8.975 Å, b = 15.480 Å, c = 21.977 Å, α = 89.91 °, β = 89.98 °, γ = 89.85 °
Na: neighbours 6 to 8 O at 2.25–3.04 Å
La: neighbours 7 to 8 O at 2.27–3.25 Å
Ta: neighbours 6 O at 1.87–2.07 Å
Si: neighbours 4 O at 1.58–1.66 Å
O: neighbours 1 Si at 1.58–1.66 Å, 0 to 1 Ta at 1.87–2.07 Å, 0 to 3 Na at 2.25–3.04 Å, 0 to 1 La at 2.27–3.25 Å
Volume 1017.8 Å³ per formula unit, formation energy -5382 kcal/mol

---

Relaxed crystal structures (±0.05 eV per atom)

Cs3Sb2Cl9
Space group Pnma (No. 62), 56 atoms in the conventional cell
Cell: a = 18.310 Å, b = 7.462 Å, c = 12.856 Å
Cs ×4; neighbours 12 Cl at 3.60–3.91 Å
Cs ×4; neighbours 12 Cl at 3.59–3.83 Å
Cs ×4; neighbours 12 Cl at 3.63–3.86 Å
Sb ×4; neighbours 6 Cl at 2.50–2.78 Å
Sb ×4; neighbours 6 Cl at 2.45–2.85 Å
Cl ×8; neighbours 1 Sb at 2.47 Å, 4 Cs at 3.64–3.83 Å
Cl ×4; neighbours 1 Sb at 2.45 Å, 4 Cs at 3.68–3.91 Å
Cl ×8; neighbours 1 Sb at 2.51 Å, 4 Cs at 3.59–3.80 Å
Cl ×4; neighbours 2 Sb at 2.78–2.85 Å, 4 Cs at 3.60–3.81 Å
Cl ×8; neighbours 2 Sb at 2.77–2.82 Å, 4 Cs at 3.62–3.86 Å
Cl ×4; neighbours 1 Sb at 2.50 Å, 4 Cs at 3.63–3.83 Å
Volume 439.1 Å³ per formula unit, formation energy -22.90 eV per formula unit

---

CuH8Br2O4
Space group P2_1/c (No. 14), 30 atoms in the conventional cell
Cell: a = 4.117 Å, b = 7.229 Å, c = 11.898 Å, β = 105.18 °
Cu ×2; neighbours 2 O at 1.97 Å, 4 Br at 2.43–3.08 Å
H ×4; neighbours 1 O at 0.99 Å
H ×4; neighbours 1 O at 0.99 Å
H ×4; neighbours 1 O at 0.97 Å
H ×4; neighbours 1 O at 0.98 Å
Br ×4; neighbours 2 Cu at 2.43–3.08 Å
O ×4; neighbours 2 H at 0.99 Å, 1 Cu at 1.97 Å
O ×4; neighbours 2 H at 0.97 Å
Volume 170.9 Å³ per formula unit, formation energy -14.81 eV per formula unit

---

YbCe2In
Space group Fm-3m (No. 225), 16 atoms in the conventional cell
Cell: a = 7.905 Å
*/

**Answer**
Cs2LiSbCl6  10.363  278.2                         2.55               -17.97
Cs2LiSbBr6  10.918  325.3                         2.69               -14.81
Cs2LiSbI6   11.758  406.4                         2.91               -11.38

---

Relaxed crystal structures (±1.2 kcal/mol per atom)

### CsMg14Sb
Space group P1 (No. 1), 16 atoms in the conventional cell
Cell: a = 5.976 Å, b = 6.049 Å, c = 14.098 Å, α = 93.22 °, β = 90.18 °, γ = 115.28 °
Cs ×1; neighbours 10 Mg at 3.84–4.67 Å, 2 Sb at 4.02–4.48 Å, 4 Cs at 5.98–6.05 Å
Mg ×1; neighbours 12 Mg at 3.10–3.26 Å
Mg ×1; neighbours 12 Mg at 3.10–3.24 Å
Mg ×1; neighbours 4 Mg at 3.02–3.10 Å, 2 Sb at 3.03–3.28 Å, 2 Cs at 3.84–3.93 Å
Mg ×1; neighbours 12 Mg at 3.10–3.24 Å
Mg ×1; neighbours 6 Mg at 3.03–3.19 Å, 2 Sb at 3.04–3.41 Å, 2 Cs at 4.00–4.24 Å
Mg ×1; neighbours 12 Mg at 3.10–3.23 Å
Mg ×1; neighbours 10 Mg at 3.06–3.26 Å, 1 Cs at 4.02 Å
Mg ×1; neighbours 1 Sb at 2.98 Å, 10 Mg at 3.05–3.32 Å
Mg ×1; neighbours 8 Mg at 3.06–3.27 Å, 2 Cs at 4.09–4.67 Å
Mg ×1; neighbours 1 Sb at 2.98 Å, 11 Mg at 3.10–3.32 Å
Mg ×1; neighbours 10 Mg at 3.06–3.26 Å, 1 Cs at 4.60 Å
Mg ×1; neighbours 10 Mg at 3.02–3.32 Å, 1 Sb at 3.03 Å
Mg ×1; neighbours 8 Mg at 3.06–3.27 Å, 2 Cs at 4.18–4.58 Å
Mg ×1; neighbours 1 Sb at 2.99 Å, 11 Mg at 3.08–3.32 Å
Sb ×1; neighbours 8 Mg at 2.98–3.41 Å, 2 Cs at 4.02–4.48 Å
Volume 460.0 Å³ per formula unit, formation energy 15 kcal/mol

### Na10LaTa7Si12O48
Space group P1 (No. 1), 234 atoms in the conventional cell
Cell: a = 8.975 Å, b = 15.480 Å, c = 21.977 Å, α = 89.91 °, β = 89.98 °, γ = 89.85 °
Na: neighbours 6 to 8 O at 2.25–3.04 Å
La: neighbours 7 to 8 O at 2.27–3.25 Å
Ta: neighbours 6 O at 1.87–2.07 Å
Si: neighbours 4 O at 1.58–1.66 Å
O: neighbours 1 Si at 1.58–1.66 Å, 0 to 1 Ta at 1.87–2.07 Å, 0 to 3 Na at 2.25–3.04 Å, 0 to 1 La at 2.27–3.25 Å
Volume 1017.8 Å³ per formula unit, formation energy -5382 kcal/mol

---

Relaxed crystal structures (±0.05 eV per atom)

Cs3Sb2Cl9
Space group Pnma (No. 62), 56 atoms in the conventional cell
Cell: a = 18.310 Å, b = 7.462 Å, c = 12.856 Å
Cs ×4; neighbours 12 Cl at 3.60–3.91 Å
Cs ×4; neighbours 12 Cl at 3.59–3.83 Å
Cs ×4; neighbours 12 Cl at 3.63–3.86 Å
Sb ×4; neighbours 6 Cl at 2.50–2.78 Å
Sb ×4; neighbours 6 Cl at 2.45–2.85 Å
Cl ×8; neighbours 1 Sb at 2.47 Å, 4 Cs at 3.64–3.83 Å
Cl ×4; neighbours 1 Sb at 2.45 Å, 4 Cs at 3.68–3.91 Å
Cl ×8; neighbours 1 Sb at 2.51 Å, 4 Cs at 3.59–3.80 Å
Cl ×4; neighbours 2 Sb at 2.78–2.85 Å, 4 Cs at 3.60–3.81 Å
Cl ×8; neighbours 2 Sb at 2.77–2.82 Å, 4 Cs at 3.62–3.86 Å
Cl ×4; neighbours 1 Sb at 2.50 Å, 4 Cs at 3.63–3.83 Å
Volume 439.1 Å³ per formula unit, formation energy -22.90 eV per formula unit

---

CuH8Br2O4
Space group P2_1/c (No. 14), 30 atoms in the conventional cell
Cell: a = 4.117 Å, b = 7.229 Å, c = 11.898 Å, β = 105.18 °
Cu ×2; neighbours 2 O at 1.97 Å, 4 Br at 2.43–3.08 Å
H ×4; neighbours 1 O at 0.99 Å
H ×4; neighbours 1 O at 0.99 Å
H ×4; neighbours 1 O at 0.97 Å
H ×4; neighbours 1 O at 0.98 Å
Br ×4; neighbours 2 Cu at 2.43–3.08 Å
O ×4; neighbours 2 H at 0.99 Å, 1 Cu at 1.97 Å
O ×4; neighbours 2 H at 0.97 Å
Volume 170.9 Å³ per formula unit, formation energy -14.81 eV per formula unit

---

YbCe2In
Space group Fm-3m (No. 225), 16 atoms in the conventional cell
Cell: a = 7.905 Å